/*
Polymorphs of RbTmI3 (calculated, machine-learned potential, ±3 kJ/mol)

a) Pnma, 203.7 Å³ per formula unit, relative energy 0.0 kJ/mol; a = 10.299 Å, b = 4.649 Å, c = 17.014 Å
   Rb (0.930, 0.750, 0.676): 9 I at 3.73–4.35 Å
   Tm (0.668, 0.750, 0.444): 6 I at 3.05–3.17 Å
   I (0.523, 0.750, 0.608): 3 Tm at 3.16 Å, 2 Rb at 3.80–4.35 Å
   I (0.661, 0.750, 0.011): 2 Tm at 3.13 Å, 3 Rb at 3.77–3.98 Å
   I (0.796, 0.750, 0.282): 1 Tm at 3.05 Å, 4 Rb at 3.73 Å
b) Pnma, 212.0 Å³ per formula unit, relative energy 5.0 kJ/mol; a = 8.734 Å, b = 11.912 Å, c = 8.150 Å
   Rb (0.911, 0.750, 0.534): 8 I at 3.60–4.11 Å
   Tm (0.500, 0.500, 0.500): 6 I at 3.11–3.14 Å
   I (0.693, 0.551, 0.815): 2 Tm at 3.13 Å, 3 Rb at 3.63–4.11 Å
   I (0.021, 0.750, 0.107): 2 Tm at 3.11 Å, 2 Rb at 3.60 Å

Polymorphs of RbTmW2O8 (±1.9 kcal/mol)

A) P2_1/c, 174.7 Å³ per formula unit, relative energy 0.0 kcal/mol
   Rb: 10 O at 2.76–3.56 Å
   Tm: 8 O at 2.21–2.75 Å
   W: 6 O at 1.72–2.65 Å
   O: 1 to 3 W at 1.72–2.65 Å, 0 to 2 Tm at 2.21–2.75 Å, 0 to 3 Rb at 2.76–3.56 Å

B) P-3m1, 231.3 Å³ per formula unit, relative energy 15.7 kcal/mol
   Rb: 12 O at 2.98–3.43 Å
   Tm: 6 O at 2.21 Å
   W: 4 O at 1.74–1.79 Å
   O: 1 W at 1.74–1.79 Å, 0 to 1 Tm at 2.21 Å, 1 to 3 Rb at 2.98–3.43 Å

Polymorphs of RbVBr3 (±0.8 kcal/mol)

A) P-3c1, 146.7 Å³ per formula unit, relative energy 0.0 kcal/mol; a = 12.722 Å, c = 6.280 Å
   Rb (0.000, 0.333, 0.750): 12 Br at 3.65–3.97 Å
   V (0.333, 0.667, 0.531): 6 Br at 2.62 Å
   V (0.000, 0.000, 0.000): 6 Br at 2.62 Å
   Br (0.831, 0.498, 0.719): 2 V at 2.62 Å, 4 Rb at 3.65–3.97 Å
   Br (0.165, 0.000, 0.250): 2 V at 2.62 Å, 4 Rb at 3.67–3.80 Å
B) P6_3cm, 146.8 Å³ per formula unit, relative energy 0.0 kcal/mol; a = 12.717 Å, c = 6.290 Å
   Rb (0.334, 0.000, 0.780): 12 Br at 3.58–4.05 Å
   V (0.000, 0.000, 0.485): 6 Br at 2.62 Å
   V (0.667, 0.333, 0.554): 6 Br at 2.62 Å
   Br (0.333, 0.831, 0.305): 2 V at 2.62 Å, 4 Rb at 3.67–3.93 Å
   Br (0.165, 0.165, 0.735): 2 V at 2.62 Å, 4 Rb at 3.58–4.05 Å
C) P6_3/mmc, 146.0 Å³ per formula unit, relative energy 0.1 kcal/mol; a = 7.340 Å, c = 6.259 Å
   Rb (0.667, 0.333, 0.250): 12 Br at 3.67–3.79 Å
   V (0.000, 0.000, 0.000): 6 Br at 2.62 Å
   Br (0.165, 0.330, 0.250): 2 V at 2.62 Å, 4 Rb at 3.67–3.79 Å

Polymorphs of RbVO3 (±7 meV/atom)

1) Pbcm, 84.0 Å³ per formula unit, energy above the lowest 0 meV/atom; a = 5.227 Å, b = 11.265 Å, c = 5.708 Å
   Rb (0.931, 0.398, 0.750): 10 O at 2.88–3.44 Å
   V (0.464, 0.165, 0.750): 4 O at 1.64–1.81 Å
   O (0.429, 0.750, 0.500): 2 V at 1.81 Å, 2 Rb at 2.89 Å
   O (0.596, 0.033, 0.750): 1 V at 1.64 Å, 4 Rb at 2.90–3.44 Å
   O (0.850, 0.651, 0.750): 1 V at 1.65 Å, 4 Rb at 2.88–3.12 Å
2) Amm2, 75.7 Å³ per formula unit, energy above the lowest 52 meV/atom; a = 3.289 Å, b = 6.735 Å, c = 6.836 Å
   Rb (0.500, 0.500, 0.037): 11 O at 2.84–3.42 Å
   V (0.000, 0.500, 0.572): 4 O at 1.64–1.84 Å
   O (0.000, 0.306, 0.719): 1 V at 1.64 Å, 4 Rb at 2.92–3.02 Å
   O (0.500, 0.500, 0.453): 2 V at 1.84 Å, 3 Rb at 2.84–3.42 Å

Polymorphs of RbVP2O8

a) P-1, 155.6 Å³ per formula unit, energy above the lowest 117 meV/atom; a = 7.277 Å, b = 8.619 Å, c = 9.213 Å, α = 64.7 °, β = 67.7 °, γ = 67.6 °
   Rb: 11 to 12 O at 2.72–3.72 Å
   V: 6 O at 1.78–1.93 Å
   P: 4 O at 1.47–1.59 Å
   O: 1 P at 1.47–1.59 Å, 0 to 1 V at 1.78–1.93 Å, 0 to 3 Rb at 2.72–3.72 Å

b) P2_1/c, 168.4 Å³ per formula unit, energy above the lowest 0 meV/atom; a = 4.665 Å, b = 8.985 Å, c = 16.107 Å, β = 93.6 °
*/

One line further up contains "1.47–1.59 Å,". Quote it in full.

   O: 1 P at 1.47–1.59 Å, 0 to 1 V at 1.78–1.93 Å, 0 to 3 Rb at 2.72–3.72 Å